Bob Weir has a fun act called Scaring The Children. This post, unfortunately, is not about them.
Rick Hess and Checker Finn urge a tamping down of the anti-Trump talk in schools:
We’re no fans of the president-elect, whose behavior has frequently been appalling, whose policy ignorance is vast, and who appears to lack any coherent philosophy of government. That said, we are astonished that so many educators, schools and colleges chose to treat his election as reason to alarm their students and to suggest that only a Democratic victory would have aligned with the nation’s values.
We understand that the country is divided and that some kids share their parents’ fears of potentially being deported or losing their health insurance. We’ve surely no objection to teachers comforting fearful children. That’s a responsibility of all adults who care for them. But we don’t believe that educators are supposed to make kids scared or teach that there is a right outcome and a wrong one to a presidential election. And we’re puzzled to see so many educators – and even education journalists – imagine that Trump’s election can only be understood through the prism of racism and xenophobia.
Kevin Carey says, no, “teachers should tell the truth about Trump”
By defining president-elect Trump’s shortcomings in a way that deliberately excludes all of the worst things about him, Hess and Finn are joining the ranks of conservatives and Republicans in Washington, DC who, after eight years out of power and for reasons that range from wishful thinking to much worse, are busily convincing themselves that Donald Trump is redeemable. He is not. His bigotry is bone-deep.
This truth is perfectly obvious to the many educators who spent last week meeting their fundamental obligation to their students: helping them understand the full measure of the world we now live in, and validating their entirely justified fear.
It seems this one is not straightforward. Finn and Hess are clearly right that our national inability to understand each other (as well as some partisanship) penetrates into some schools and classrooms. On the other hand, Carey is certainly correct that Trump (and this election season overall) are not normal or routine events in American politics and some kids have reason to be more alarmed than might otherwise be the case after a more routine election.
The American elections was having an effect on classrooms around the world. British schools in the UK, where discussing politics is unnatural saw a wave of teachers voicing their opinion about President-elect. This was common but children around the world were exposed to his sayings.

# Exercise
Keep only the lines further on with "C-O".

# Given
Calculated acidities (isolated molecules, 298.15 K, ±2 kJ/mol)

CS(=O)(=O)C(=O)C(=O)c1cccs1:

ion formed: atom, deprotonation enthalpy (kJ/mol)
[CH2-]S(=O)(=O)C(=O)C(=O)c1cccs1: C, 1454.0

CS(=O)(=O)C(=O)C(=O)c1ccncc1:

[CH2-]S(=O)(=O)C(=O)C(=O)c1ccncc1: C, 1435.2

CS(=O)(=O)C(=O)C=O:

[CH2-]S(=O)(=O)C(=O)C=O: C, 1453.4

CS(=O)C(=O)C(=O)Cl:

[CH2-]S(=O)C(=O)C(=O)Cl: C, 1467.7

* * *

Calculated bonds broken and formed (gas phase, 298.15 K, bond dissociation enthalpies in kcal/mol, machine-learned potential, ±0.5 kcal/mol):

O=C(CCO)C1CC1 + hydrogen ([H][H]) → acetylcyclopropane (CC(=O)C1CC1) + methanol (CO); broken C-C in O=C(CCO)C1CC1 83.6, H-H in hydrogen ([H][H]) 104.1; formed C-H in acetylcyclopropane (CC(=O)C1CC1) 96.3, C-H in methanol (CO) 96.0; ΔH 187.7 - 192.3 = -4.6 kcal/mol

O=C(CCl)C1CC1 + hydrogen ([H][H]) → formylcyclopropane (O=CC1CC1) + chloromethane (CCl); broken C-C in O=C(CCl)C1CC1 80.4, H-H in hydrogen ([H][H]) 104.1; formed C-H in formylcyclopropane (O=CC1CC1) 89.6, C-H in chloromethane (CCl) 99.1; ΔH 184.5 - 188.7 = -4.2 kcal/mol

O=C(CF)C1CC1 + hydrogen chloride (Cl) → O=C(CF)C1CC1Cl + hydrogen ([H][H]); broken C-H in O=C(CF)C1CC1 109.6, Cl-H in hydrogen chloride (Cl) 103.0; formed C-Cl in O=C(CF)C1CC1Cl 91.4, H-H in hydrogen ([H][H]) 104.1; ΔH 212.6 - 195.5 = 17.1 kcal/mol

O=C(Oc1ccccc1)C1CC1 + hydrogen fluoride (F) → fluorobenzene (Fc1ccccc1) + carboxycyclopropane (O=C(O)C1CC1); broken C-O in O=C(Oc1ccccc1)C1CC1 100.5, F-H in hydrogen fluoride (F) 136.3; formed C-F in fluorobenzene (Fc1ccccc1) 126.6, O-H in carboxycyclopropane (O=C(O)C1CC1) 109.7; ΔH 236.8 - 236.3 = 0.5 kcal/mol

O=C(c1ccc(C(F)(F)F)cc1)C1CC1 + water (O) → OC(F)(F)F + O=C(c1ccccc1)C1CC1; broken C-C in O=C(c1ccc(C(F)(F)F)cc1)C1CC1 110.0, O-H in water (O) 118.6; formed C-O in OC(F)(F)F 114.6, C-H in O=C(c1ccccc1)C1CC1 112.8; ΔH 228.6 - 227.4 = 1.2 kcal/mol

O=C(c1ccc(Cl)cc1)C1CC1 + hydrogen sulfide (S) → O=C(S)c1ccc(Cl)cc1 + cyclopropane (C1CC1); broken C-C in O=C(c1ccc(Cl)cc1)C1CC1 95.7, S-H in hydrogen sulfide (S) 90.9; formed C-S in O=C(S)c1ccc(Cl)cc1 74.6, C-H in cyclopropane (C1CC1) 108.7; ΔH 186.6 - 183.3 = 3.3 kcal/mol

* * *

Computed geometry (gas phase, Å, at the energy minimum)

O=CC[C@@H](C=O)CCc1ccccc1, C12H14O2

28
O=CC[C@@H](C=O)CCc1ccccc1 C12H14O2
C 2.397 -2.126 0.729
C -2.600 1.163 -1.259
C -2.762 1.866 -0.068
C -1.326 0.834 -1.705
C 1.470 -0.716 -1.083
H -1.759 2.795 1.587
O 0.654 -0.946 3.123
C -0.369 1.913 0.212
H 3.445 -1.848 0.515
H 1.926 1.378 -0.933
O 2.129 -3.223 1.152
C 1.382 -1.052 0.414
H -1.091 -1.868 2.763
C -0.195 1.196 -0.970
C -1.643 2.244 0.664
H 1.700 -0.175 0.988
C -0.154 -1.436 2.371
C 0.001 -1.481 0.877
H 0.498 2.205 0.791
H 0.791 -1.370 -1.636
H -3.465 0.875 -1.839
C 1.171 0.752 -1.412
H -1.205 0.284 -2.630
H -0.780 -0.842 0.457
H 2.477 -0.938 -1.447
H -0.215 -2.500 0.548
H 1.273 0.894 -2.489
H -3.752 2.122 0.281

Rotational constants (GHz): 1.147, 0.460, 0.384

O=CC[C@@H](C=O)CS, C5H8O2S

16
O=CC[C@@H](C=O)CS C5H8O2S
C -0.078 0.287 -0.417
H -2.322 -0.159 2.272
H 2.682 -0.990 -0.500
H 0.575 1.837 1.038
C 0.929 1.246 0.178
C 0.553 -0.624 -1.459
O 2.052 1.387 -0.246
C -0.814 -0.470 0.685
S 1.711 -1.858 -0.800
H -0.224 -1.204 -1.955
H -0.120 -0.935 1.391
O -2.025 1.530 1.231
H 1.067 -0.035 -2.213
H -0.814 0.927 -0.919
C -1.794 0.366 1.458
H -1.378 -1.305 0.257

Rotational constants (GHz): 2.741, 1.050, 0.848

O=CC[C@@H](C=O)Cc1cccs1, C9H10O2S

22
O=CC[C@@H](C=O)Cc1cccs1 C9H10O2S
H 1.890 1.927 -2.306

# Solution
O=C(Oc1ccccc1)C1CC1 + hydrogen fluoride (F) → fluorobenzene (Fc1ccccc1) + carboxycyclopropane (O=C(O)C1CC1); broken C-O in O=C(Oc1ccccc1)C1CC1 100.5, F-H in hydrogen fluoride (F) 136.3; formed C-F in fluorobenzene (Fc1ccccc1) 126.6, O-H in carboxycyclopropane (O=C(O)C1CC1) 109.7; ΔH 236.8 - 236.3 = 0.5 kcal/mol
O=C(c1ccc(C(F)(F)F)cc1)C1CC1 + water (O) → OC(F)(F)F + O=C(c1ccccc1)C1CC1; broken C-C in O=C(c1ccc(C(F)(F)F)cc1)C1CC1 110.0, O-H in water (O) 118.6; formed C-O in OC(F)(F)F 114.6, C-H in O=C(c1ccccc1)C1CC1 112.8; ΔH 228.6 - 227.4 = 1.2 kcal/mol